# Exercise
Give each line below that contains "from".

# Given
## Relaxed crystal structures (computed, ±0.05 eV/atom)

Co3Pb3N5
Space group P-1 (No. 2), 22 atoms in the conventional cell
Cell: a = 5.706 Å, b = 7.091 Å, c = 8.292 Å, α = 107.13 °, β = 103.32 °, γ = 94.24 °
Co ×2 at 0.9059 0.3181 0.9757; neighbours 4 N at 1.85–1.91 Å
Co ×2 at 0.6840 0.9557 0.5885; neighbours 4 N at 1.87–2.03 Å, 2 Co at 2.48–2.51 Å
Co ×2 at 0.1122 0.9251 0.7169; neighbours 4 N at 1.86–1.90 Å, 1 Co at 2.48 Å
Pb ×2 at 0.7626 0.4229 0.5711; neighbours 5 N at 2.35–3.08 Å
Pb ×2 at 0.6364 0.8412 0.8731; neighbours 5 N at 2.41–3.00 Å
Pb ×2 at 0.6797 0.6577 0.2273; neighbours 5 N at 2.42–3.08 Å
N ×2 at 0.9324 0.1326 0.7718; neighbours 3 Co at 1.86–1.87 Å, 3 Pb at 2.57–3.08 Å
N ×2 at 0.8820 0.7296 0.5351; neighbours 2 Co at 1.87–2.03 Å, 3 Pb at 2.35–2.58 Å
N ×2 at 0.8078 0.5187 0.8745; neighbours 2 Co at 1.87–1.91 Å, 4 Pb at 2.35–3.08 Å
N ×2 at 0.3741 0.0030 0.6334; neighbours 3 Co at 1.90–1.92 Å, 3 Pb at 2.42–2.94 Å
N ×2 at 0.2236 0.8344 0.9103; neighbours 2 Co at 1.85–1.89 Å, 2 Pb at 2.41–2.44 Å
Volume 154.2 Å³ per formula unit, formation energy 0.635 eV/atom

Co2Pb3N4
Space group Pnna (No. 52), 36 atoms in the conventional cell
Cell: a = 6.955 Å, b = 9.451 Å, c = 8.795 Å
Co ×4 at 0.7500 0.5000 0.2039; neighbours 4 N at 1.85–1.94 Å, 2 Co at 2.49 Å
Co ×4 at 0.6558 0.2500 0.2500; neighbours 4 N at 1.81–1.95 Å, 2 Co at 2.49 Å
Pb ×8 at 0.5190 0.1868 0.9408; neighbours 4 N at 2.37–2.85 Å
Pb ×4 at 0.7500 0.5000 0.8468; neighbours 4 N at 2.44–2.62 Å
N ×8 at 0.7492 0.3407 0.0652; neighbours 2 Co at 1.94 Å, 3 Pb at 2.37–2.44 Å
N ×8 at 0.5507 0.4162 0.3092; neighbours 2 Co at 1.81–1.85 Å, 3 Pb at 2.42–2.85 Å
Volume 144.5 Å³ per formula unit, formation energy 0.674 eV/atom

Co2PbN2
Space group P-3m1 (No. 164), 5 atoms in the conventional cell
Cell: a = 3.245 Å, c = 7.175 Å
Co ×2 at 0.6667 0.3333 0.1133; neighbours 4 N at 1.90–1.94 Å, 3 Co at 2.48 Å
Pb ×1 at 0.0000 0.0000 0.5000; neighbours 6 N at 3.09 Å
N ×2 at 0.6667 0.3333 0.8426; neighbours 4 Co at 1.90–1.94 Å, 3 Pb at 3.09 Å
Volume 65.4 Å³ per formula unit, formation energy 0.402 eV/atom

-----

Crystal structure (calculated, from a machine-learned potential, ±0.03 eV/atom)

### BaYFe4O7
Space group Cc (No. 9), 52 atoms in the conventional cell
Cell: a = 6.184 Å, b = 11.112 Å, c = 10.376 Å, β = 91.04 °
Ba ×4 at 0.5133 0.8395 0.4992; neighbours 11 O at 2.67–3.62 Å
Y ×4 at 0.5043 0.8316 0.1169; neighbours 6 O at 2.25–2.28 Å
Fe ×4 at 0.4802 0.6723 0.8142; neighbours 4 O at 1.95–2.03 Å
Fe ×4 at 0.7643 0.5767 0.3072; neighbours 4 O at 1.88–1.91 Å
Fe ×4 at 0.2451 0.6122 0.3133; neighbours 4 O at 1.94–2.09 Å
Fe ×4 at 0.5046 0.5047 0.5597; neighbours 4 O at 1.94–2.03 Å
O ×4 at 0.4646 0.6600 0.0012; neighbours 2 Fe at 1.94 Å, 1 Y at 2.26 Å, 2 Ba at 2.79–3.39 Å
O ×4 at 0.7916 0.5533 0.4859; neighbours 2 Fe at 1.88–2.02 Å, 1 Y at 2.27 Å, 2 Ba at 2.75–3.62 Å
O ×4 at 0.3006 0.6301 0.4975; neighbours 2 Fe at 1.95–1.98 Å, 1 Y at 2.27 Å, 1 Ba at 2.67 Å
O ×4 at 0.4988 0.5017 0.2555; neighbours 4 Fe at 1.91–2.09 Å
O ×4 at 0.5111 0.9936 0.7329; neighbours 2 Fe at 1.89–2.03 Å, 1 Y at 2.28 Å, 2 Ba at 2.97–3.33 Å
O ×4 at 0.2091 0.7575 0.2122; neighbours 2 Fe at 1.94 Å, 1 Y at 2.25 Å, 2 Ba at 2.72–3.61 Å
O ×4 at 0.7122 0.7413 0.2703; neighbours 2 Fe at 1.89–1.96 Å, 1 Y at 2.26 Å, 2 Ba at 2.91–3.52 Å
Volume 178.2 Å³ per formula unit, formation energy -2.220 eV/atom

-----

Crystal structures (calculated, machine-learned potential, ±3 kJ/mol per atom)

### Ba2YI7

# Solution
Crystal structure (calculated, from a machine-learned potential, ±0.03 eV/atom)